In support of their ranking of the OKC, the panel said, “OKC was already a very strong research environment before the Linnaeus program and is presently one of the leading centres world-wide in the field of fundamental astroparticle physics. The submitted scientific case study on multimessenger astrophysics including the newly-opened gravitational wave window to the universe is very compelling and well-written. Overall, the research of OKC is oriented towards the most challenging questions both in astronomy and elemental particle physics. As the energies of cosmic particles hitting the Earth will not be possible to obtain in terrestrial accelerators, astroparticle physics may become the most important experimental tool in the quest for fundamental understanding of the structure of matter in the universe. Consequently, also the research has a strong flavour of high risk – high gain. During the Linnaeus funding period the already very high scientific productivity of the centre has increased by a factor of 2 to 3. The bibliometry is excellent, being 2.1 times the average for top 10 percent publications. The centre is well-known internationally and has a very wide and strong international network." -- The Final Evaluation of the Linnaeus Grant: A ten year program for establishing Centres of Excellence
The OKC was one of twenty Linnaeus Centres which were funded for ten years each. The Centres themselves cited the focus on fundamental research, flexibility, and the long duration of the Linnaeus programme as the crucial factors that enabled successful research environments to be built. At OKC, among other benefits, the Linnaeus grant enabled key strategic faculty recruitments and provided seed money to join major international collaborations. This helped to shape an excellent research environment and provided the necessary synergy that allowed the OKC to gain leadership in breakthrough research areas.
Following the end of the Linnaeus programme, the research performance of the centres, their connection to the host institutions, and the societal relevance enabled by the programme has now been evaluated by the international panel. The panel finds that the centres have achieved breakthrough research, trained a highly-skilled new generation of researchers and developed sustainable research environments that have strengthened the position of Sweden as one of the leading research nations in Europe. The panel strongly recommends a new programme of Excellence Centres with the proven format of a long-term flexible funding arrangement. The full report from the evaluation is available below.

Count the lines further on that hold "Cc2ccccc2".

____________
## Isomers (computed, isolated molecules, 298.15 K)

### C9H7NO3S (±0.2 kcal/mol)

isomer: ΔH relative to the lowest isomer listed (kcal/mol)
- C=C/C=C(/C(=O)c1cccs1)[N+](=O)[O-]: 0.8
- C=C/C=C(\C(=O)c1cccs1)[N+](=O)[O-]: 0.0

### C15H12O3 (±0.8 kcal/mol)

- O=C(O)c1cccc(/C=C\Oc2ccccc2)c1: 20.0
- O=CCOC(=O)c1cccc(-c2ccccc2)c1: 16.1
- O=C(O)c1cccc(C(=O)Cc2ccccc2)c1: 0.0

### C11H17NO2S2 (±0.7 kcal/mol)

- CSCNS(=O)(=O)c1cccc(C(C)C)c1: 3.8
- CSc1cccc(S(=O)(=O)NCC(C)C)c1: 3.3
- CSc1cc(C)cc(S(=O)(=O)NC(C)C)c1: 0.0
- CC(C)(C)CNS(=O)(=O)c1cccc(S)c1: 0.0

### C5H5F3O4S (±0.6 kcal/mol)

- CS(=O)(=O)CC(=C=O)OC(F)(F)F: 11.4
- CS(=O)(=O)C(=C=O)COC(F)(F)F: 0.0
____________

1